[Input]
/*
## Crystal structure (computed, machine-learned potential, ±0.05 eV/atom)

### Ba3Al2Sn2
Space group Immm (No. 71), 14 atoms in the conventional cell
Cell: a = 4.582 Å, b = 5.195 Å, c = 20.460 Å
Ba ×2 at 0.5000 0.5000 0.0000; neighbours 8 Al at 3.69 Å, 4 Sn at 3.81 Å, 8 Ba at 4.38–5.20 Å
Ba ×4 at 0.5000 0.0000 0.3175; neighbours 2 Al at 3.58 Å, 5 Sn at 3.59–3.70 Å, 10 Ba at 4.38–5.20 Å
Al ×4 at 0.5000 0.5000 0.4381; neighbours 1 Al at 2.53 Å, 2 Sn at 2.75 Å, 6 Ba at 3.58–3.69 Å
Sn ×4 at 0.0000 0.5000 0.3636; neighbours 2 Al at 2.75 Å, 7 Ba at 3.59–3.81 Å
Volume 243.5 Å³ per formula unit, formation energy -0.634 eV/atom
*/

[To do]
Count the lines above that hold "neighbours".

[Result]
4